Allison Cisneros
Virtual Sales Associate
I am a Virtual Associate of Yearbook Sales at Walsworth. Prior to this position, I was a yearbook adviser turned Walsworth Sales Rep. My job now is to help Yearbook Reps with requests that can help them be even more efficient in their role. I was a yearbook adviser for four years, and then I was a Sales Rep in Texas for five years. This is my 10th year in publishing and my sixth year working for Walsworth.
-- a data listing --
Conformers of CS(=O)(=O)[C@@H]1CC[C@@H]2CCO[C@H]2C1 (computed, isolated molecules, atoms numbered as in the SMILES, hydrogens last, from a machine-learned potential, ±0.4 kJ/mol)

{"conformer": "1", "shape": "C1-S2-C5-C6 -172°; S2 on C5 axial; C9 on C8 equatorial; O11 on C12 equatorial", "energy_above_the_lowest_kj_per_mol": 0.0}
{"conformer": "2", "shape": "C1-S2-C5-C6 -70°; S2 on C5 axial; C9 on C8 equatorial; O11 on C12 equatorial", "energy_above_the_lowest_kj_per_mol": 0.8}
{"conformer": "3", "shape": "C1-S2-C5-C6 74°; S2 on C5 axial; C9 on C8 equatorial; O11 on C12 equatorial", "energy_above_the_lowest_kj_per_mol": 10.1}
{"conformer": "4", "shape": "C1-S2-C5-C6 -179°", "energy_above_the_lowest_kj_per_mol": 14.1}
{"conformer": "5", "shape": "C1-S2-C5-C6 -65°", "energy_above_the_lowest_kj_per_mol": 18.0}

-----

**Bond lengths and angles, calculated (gas phase, atoms numbered as in the SMILES, hydrogens last)**

**CC(=O)N[C@]12CCCS[C@@H]1CCNC2**

bond: length (Å)
- C1-C2: 1.511
- C2=O3: 1.221
- C2-N4: 1.361
- N4-C5: 1.461
- C5-C6: 1.533
- C6-C7: 1.524
- C7-C8: 1.522
- C8-S9: 1.810
- S9-C10: 1.813
- C10-C11: 1.524
- C11-C12: 1.528
- C12-N13: 1.455
- N13-C14: 1.451
- C10-C5: 1.539
- C14-C5: 1.541
- C1-H15: 1.086
- C1-H16: 1.089
- C1-H17: 1.088
- N4-H18: 1.009
- C6-H19: 1.090
- C6-H20: 1.095
- C7-H21: 1.092
- C7-H22: 1.092
- C8-H23: 1.089
- C8-H24: 1.092
- C10-H25: 1.095
- C11-H26: 1.093
- C11-H27: 1.092
- C12-H28: 1.094
- C12-H29: 1.089
- N13-H30: 1.012
- C14-H31: 1.087
- C14-H32: 1.094

angle: value (degrees)
- C1-C2-O3: 121.6
- C1-C2-N4: 114.8
- O3-C2-N4: 123.6
- C2-N4-C5: 124.5
- N4-C5-C6: 111.4
- N4-C5-C10: 107.5
- N4-C5-C14: 110.3
- C6-C5-C10: 110.5
- C6-C5-C14: 109.7
- C10-C5-C14: 107.3
- C5-C6-C7: 113.6
- C6-C7-C8: 112.6
- C7-C8-S9: 112.7
- C8-S9-C10: 97.8

**CC(=O)N[C@]12CCCS[C@H]1CNCC2**

bond: length (Å)
- C1-C2: 1.511
- C2=O3: 1.221
- C2-N4: 1.359
- N4-C5: 1.464
- C5-C6: 1.537
- C6-C7: 1.524
- C7-C8: 1.520
- C8-S9: 1.811
- S9-C10: 1.814
- C10-C11: 1.524
- C11-N12: 1.456
- N12-C13: 1.458
- C13-C14: 1.520
- C10-C5: 1.541
- C14-C5: 1.537
- C1-H15: 1.088
- C1-H16: 1.089
- C1-H17: 1.086
- N4-H18: 1.008
- C6-H19: 1.089
- C6-H20: 1.092
- C7-H21: 1.092
- C7-H22: 1.092
- C8-H23: 1.091
- C8-H24: 1.089
- C10-H25: 1.093
- C11-H26: 1.099
- C11-H27: 1.089
- N12-H28: 1.011
- C13-H29: 1.089
- C13-H30: 1.099
- C14-H31: 1.092
- C14-H32: 1.088

angle: value (degrees)
- C1-C2-O3: 121.6
- C1-C2-N4: 114.8
- O3-C2-N4: 123.6
- C2-N4-C5: 124.7
- N4-C5-C6: 110.2
- N4-C5-C10: 106.2
- N4-C5-C14: 109.5
- C6-C5-C10: 112.1
- C6-C5-C14: 110.8
- C10-C5-C14: 107.9
- C5-C6-C7: 114.0
- C6-C7-C8: 112.5
- C7-C8-S9: 112.3
- C8-S9-C10: 99.8

**CC(=O)N[C@]12CCCS[C@@H]1CNCC2**

bond: length (Å)
- C1-C2: 1.512
- C2=O3: 1.221
- C2-N4: 1.359
- N4-C5: 1.462
- C5-C6: 1.534
- C6-C7: 1.524
- C7-C8: 1.522
- C8-S9: 1.811
- S9-C10: 1.812
- C10-C11: 1.523
- C11-N12: 1.455
- N12-C13: 1.461
- C13-C14: 1.518
- C10-C5: 1.540
- C14-C5: 1.534
- C1-H15: 1.086
- C1-H16: 1.088
- C1-H17: 1.090
- N4-H18: 1.009
- C6-H19: 1.090
- C6-H20: 1.094
- C7-H21: 1.092
- C7-H22: 1.092
- C8-H23: 1.092
- C8-H24: 1.089
- C10-H25: 1.092
- C11-H26: 1.100
- C11-H27: 1.090
- N12-H28: 1.011
- C13-H29: 1.099
- C13-H30: 1.089
- C14-H31: 1.088
- C14-H32: 1.092

angle: value (degrees)
- C1-C2-O3: 121.6
- C1-C2-N4: 114.7
- O3-C2-N4: 123.7
- C2-N4-C5: 124.7
- N4-C5-C6: 110.9
- N4-C5-C10: 107.6
- N4-C5-C14: 110.7
- C6-C5-C10: 110.1
- C6-C5-C14: 110.1
- C10-C5-C14: 107.4
- C5-C6-C7: 113.6
- C6-C7-C8: 112.7
(end of the data)
When reps need a little extra help – maybe more time to complete things or assistance with communication – they reach out to me. I do a range of things, from creating graphics to gathering data to flowing portraits and everything in between. It allows me to do the parts of the Sales Rep job that I absolutely loved and also do some of the smaller tasks that I remember taking up so much of my time. Now, I’m able to help Sales Reps free up some of their time to go out and prospect and spend more time helping their customers.
When I started my job as a Yearbook Adviser, I had no background in yearbooks. I was at a BIG school with a BIG yearbook, and I had no idea what I was doing. My Walsworth rep at the time was the one who taught me what I needed to know. She was the one who invited me to teach at national conventions and made me feel confident in what I was doing. After a few years, I was curious about the job of a rep, and I thought, “That seems like something I would be good at”. I loved how Walsworth made me feel like a member of their family when I was a customer, and I wanted to be a bigger part of that.
The thing I loved the most about my job when I was a Sales Rep was solving problems and helping people. So the best part of my job as a Virtual Associate is that I still get to solve problems and help people. I get to work with reps to help make their jobs easier, and I even get to work with some of their customers and do training or critiques.
My personalized coffee mug would say: “Whatever you are, be a good one.”
(a table of results from elsewhere)
+++
## Conformers (computed, isolated molecules, atoms numbered as in the SMILES, hydrogens last, machine-learned potential, ±0.1 kcal/mol)

### CSc1ccc(/N=C\c2cc(CC(=O)c3nnn[nH]3)cnn2)nn1

| conformer | shape | ΔE (kcal/mol) |
| --- | --- | --- |
| 1 | C1-S2-C3-C4 158°; C5-C6-N7-C8 127°; N7-C8-C9-C10 -33°; C10-C11-C12-C13 49°; C11-C12-C13-O14 -90° | 0.00 |
| 2 | C1-S2-C3-C4 171°; C5-C6-N7-C8 92°; N7-C8-C9-C10 34°; C10-C11-C12-C13 -56°; C11-C12-C13-O14 -15° | 1.18 |
| 3 | C1-S2-C3-C4 -180°; C5-C6-N7-C8 -120°; N7-C8-C9-C10 19°; C10-C11-C12-C13 31°; C11-C12-C13-O14 36° | 4.26 |

### CSc1ccc(/N=N/[C@@H]2CN[C@@H]3CCCOC[C@@H]23)cc1

| conformer | shape | ΔE (kcal/mol) |
| --- | --- | --- |
| 1 | C1-S2-C3-C4 1°; C5-C6-N7-N8 180°; N7-N8-C9-C10 -130° | 0.00 |
| 2 | C1-S2-C3-C4 2°; C5-C6-N7-N8 -4°; N7-N8-C9-C10 -132° | 0.24 |
| 3 | C1-S2-C3-C4 -179°; C5-C6-N7-N8 172°; N7-N8-C9-C10 -133° | 0.26 |
| 4 | C1-S2-C3-C4 180°; C5-C6-N7-N8 0°; N7-N8-C9-C10 80° | 0.68 |
| 5 | C1-S2-C3-C4 179°; C5-C6-N7-N8 -176°; N7-N8-C9-C10 -131° | 1.13 |

### CSc1ccc(/N=N/[C@@H]2CN[C@H]3CCCOC[C@@H]32)cc1

| conformer | shape | ΔE (kcal/mol) |
| --- | --- | --- |
| 1 | C1-S2-C3-C4 0°; C5-C6-N7-N8 -175°; N7-N8-C9-C10 -117° | 0.00 |
| 2 | C1-S2-C3-C4 -180°; C5-C6-N7-N8 0°; N7-N8-C9-C10 -120° | 0.08 |
| 3 | C1-S2-C3-C4 -178°; C5-C6-N7-N8 -174°; N7-N8-C9-C10 -117° | 0.29 |
| 4 | C1-S2-C3-C4 -180°; C5-C6-N7-N8 6°; N7-N8-C9-C10 -118° | 0.77 |

### CSc1ccc(/N=N/[C@@H]2CN[C@H]3CCCOC[C@H]32)cc1

| conformer | shape | ΔE (kcal/mol) |
| --- | --- | --- |
| 1 | C1-S2-C3-C4 0°; C5-C6-N7-N8 -173°; N7-N8-C9-C10 -116° | 0.00 |
| 2 | C1-S2-C3-C4 179°; C5-C6-N7-N8 177°; N7-N8-C9-C10 -140° | 0.03 |
| 3 | C1-S2-C3-C4 -1°; C5-C6-N7-N8 7°; N7-N8-C9-C10 -133° | 0.05 |
| 4 | C1-S2-C3-C4 2°; C5-C6-N7-N8 180°; N7-N8-C9-C10 -127° | 1.02 |

### CSc1ccc(/N=N/c2cc(S(N)(=O)=O)c([Si](C)(C)C)cn2)o1

| conformer | shape | ΔE (kcal/mol) |
| --- | --- | --- |
| 1 | C1-S2-C3-C4 -175°; C5-C6-N7-N8 179°; N7-N8-C9-C10 -4°; C10-C11-S12-N13 99°; C11-S12-N13-H30 110° | 0.00 |
| 2 | C1-S2-C3-C4 -1°; C5-C6-N7-N8 -1°; N7-N8-C9-C10 -6°; C10-C11-S12-N13 21°; C11-S12-N13-H30 -121° | 1.19 |
| 3 | C1-S2-C3-C4 0°; C5-C6-N7-N8 179°; N7-N8-C9-C10 -10°; C10-C11-S12-N13 19°; C11-S12-N13-H30 -122° | 1.32 |
| 4 | C1-S2-C3-C4 140°; C5-C6-N7-N8 -177°; N7-N8-C9-C10 170°; C10-C11-S12-N13 -20°; C11-S12-N13-H30 -108° | 1.74 |
| 5 | C1-S2-C3-C4 0°; C5-C6-N7-N8 178°; N7-N8-C9-C10 159°; C10-C11-S12-N13 -21°; C11-S12-N13-H30 -108° | 2.07 |

### CSc1ccc(/N=N\c2cc(S(N)(=O)=O)c([Si](C)(C)C)cn2)o1

| conformer | shape | ΔE (kcal/mol) |
| --- | --- | --- |
| 1 | C1-S2-C3-C4 136°; C5-C6-N7-N8 175°; N7-N8-C9-C10 111°; C10-C11-S12-N13 102°; C11-S12-N13-H30 108° | 0.00 |
| 2 | C1-S2-C3-C4 -155°; C5-C6-N7-N8 168°; N7-N8-C9-C10 120°; C10-C11-S12-N13 22°; C11-S12-N13-H30 -122° | 0.70 |
| 3 | C1-S2-C3-C4 143°; C5-C6-N7-N8 -180°; N7-N8-C9-C10 106°; C10-C11-S12-N13 132°; C11-S12-N13-H30 136° | 2.76 |
| 4 | C1-S2-C3-C4 -1°; C5-C6-N7-N8 171°; N7-N8-C9-C10 120°; C10-C11-S12-N13 22°; C11-S12-N13-H30 107° | 2.89 |
| 5 | C1-S2-C3-C4 139°; C5-C6-N7-N8 13°; N7-N8-C9-C10 88°; C10-C11-S12-N13 -18°; C11-S12-N13-H30 -109° | 4.28 |


Conformers, calculated (gas phase, atoms numbered as in the SMILES, hydrogens last, from a machine-learned potential, ±0.4 kJ/mol)

**CCO[C@H]1CCC[C@@H](S)[C@H](C)C1**

conformer	shape	relative energy (kJ/mol)
1	C1-C2-O3-C4 -179°; C2-O3-C4-C5 154°; C7-C8-S9-H26 -39°	0.0
2	C1-C2-O3-C4 -179°; C2-O3-C4-C5 81°; C7-C8-S9-H26 61°	0.1
+++
Back to the page.
A fun fact about me is that I have built up a recipe book over the last few years. When I meal plan, I find recipes that are budget-friendly and easy to make with two babies hanging on me at all times. When we find one we like, I write it out in the specialty pages that I ordered, and I put it in the notebook. I even have friends and family who text me and ask for recipes, so I just take a picture from the book and send it to them.
My family consists of my amazing, supportive husband and two beautiful little girls. Charlotte is two (going on 13), and Eleanor is seven months old. They are happy, outgoing, loving and they are the reason I do everything I do. My husband has supported me throughout my career, whether that meant working crazy long days or changing positions and completely changing how we do things in our day-to-day life.
-- simulation data --
<<<
One bond to hydrogen stretched or pressed: computed positions (Å) and forces (meV/Å, ±9); atoms in the order of the SMILES, hydrogens last

molecule	bond	relaxed length (Å)	length (Å)	force on H, away from its neighbour (meV/Å)	energy above the relaxed shape (meV)
O=C1OC[C@@H](B(O)O)[C@H]1CCl	C9–H17	1.091	1.309	-3841	514
CS(=O)(=O)[C@@H]1CC[C@@H](CF)C1	C11–H23	1.090	1.002	3672	146
O=C1[C@@H](O)CC[C@@H]1[C@@H]1CO1	C5–H14	1.091	1.310	-3876	519
C=C[C@@H](OC(C)=O)B(O)O	C2–H13	1.083	1.299	-4133	545

**O=C1OC[C@@H](B(O)O)[C@H]1CCl**

O1: at (0.646, 1.597, -2.745); force (-38, 19, -30)
C2: at (0.459, 1.358, -1.587); force (212, -67, -60)
O3: at (0.033, 2.272, -0.702); force (-7, -20, 8)
C4: at (-0.255, 1.663, 0.571); force (35, 19, -15)
C5: at (0.495, 0.326, 0.589); force (95, -59, -48)
B6: at (-0.160, -0.765, 1.527); force (12, -49, 3)
O7: at (-1.122, -0.372, 2.398); force (-11, 2, 5)
O8: at (0.244, -2.072, 1.559); force (12, 7, -13)
C9: at (0.664, 0.006, -0.906); force (3061, -953, -645)
C10: at (-0.264, -1.023, -1.529); force (261, -56, -55)
Cl11: at (-1.974, -0.693, -1.134); force (10, 41, 30)
H12: at (-1.330, 1.533, 0.648); force (-23, -8, -2)
H13: at (0.084, 2.350, 1.340); force (-3, -12, 1)
H14: at (1.498, 0.518, 0.982); force (-3, 12, 17)
H15: at (-1.434, -1.095, 2.948); force (9, 11, -8)
H16: at (0.968, -2.275, 0.967); force (-12, 11, 6)
H17: at (1.883, -0.374, -1.195); force (-3592, 1107, 793)
H18: at (-0.174, -0.991, -2.611); force (-3, 2, 13)
H19: at (-0.057, -2.026, -1.172); force (-13, -7, -1)

**CS(=O)(=O)[C@@H]1CC[C@@H](CF)C1**

C1: at (-2.498, -0.529, 2.109); force (-6, 6, -25)
S2: at (-0.791, -0.847, 1.774); force (9, 6, 28)
O3: at (-0.073, -0.722, 3.010); force (-20, -2, -23)
O4: at (-0.706, -2.072, 1.027); force (5, -4, 0)
C5: at (-0.298, 0.493, 0.708); force (-41, -56, 3)
C6: at (-1.072, 0.496, -0.630); force (-11, -29, -3)
C7: at (0.011, 0.557, -1.711); force (-6, 7, 0)
C8: at (1.179, -0.205, -1.090); force (-13, -115, -29)
C9: at (2.494, -0.031, -1.807); force (-39, -29, -20)
F10: at (2.844, 1.315, -1.855); force (4, 30, 14)
C11: at (1.191, 0.304, 0.351); force (-1555, -3096, -101)
H12: at (-2.819, -1.332, 2.767); force (-9, -8, 1)
H13: at (-2.589, 0.429, 2.613); force (6, 6, 1)
H14: at (-3.065, -0.550, 1.182); force (13, 1, 17)
H15: at (-0.460, 1.394, 1.298); force (10, 16, 3)
H16: at (-1.629, -0.436, -0.734); force (6, 7, 6)
H17: at (-1.780, 1.320, -0.687); force (4, 0, 3)
H18: at (0.313, 1.589, -1.891); force (7, 16, -4)
H19: at (-0.322, 0.132, -2.656); force (-2, 2, -3)
H20: at (0.948, -1.274, -1.085); force (3, 17, -12)
H21: at (3.299, -0.556, -1.292); force (12, -6, 6)
H22: at (2.434, -0.387, -2.836); force (3, 11, 16)
H23: at (1.647, 1.196, 0.387); force (1661, 3272, 135)
H24: at (1.705, -0.363, 1.042); force (-38, -54, -12)

**O=C1[C@@H](O)CC[C@@H]1[C@@H]1CO1**

O1: at (-1.630, -1.404, 1.261); force (3, 4, -3)
C2: at (-0.711, -0.701, 0.918); force (7, -16, -10)
C3: at (0.045, 0.221, 1.853); force (137, -243, 91)
O4: at (-0.021, -0.195, 3.186); force (-18, 50, -13)
C5: at (1.437, 0.229, 1.240); force (1450, -2806, 739)
C6: at (1.135, 0.289, -0.265); force (107, -172, 49)
C7: at (-0.059, -0.654, -0.459); force (-26, -20, -10)
C8: at (-1.062, -0.276, -1.516); force (21, -16, 17)
C9: at (-0.708, 0.535, -2.676); force (3, 20, -16)
O10: at (-1.424, 1.104, -1.573); force (-1, 18, -1)
H11: at (-0.399, 1.220, 1.724); force (50, 25, -11)
H12: at (-0.821, -0.728, 3.267); force (-21, -10, -1)
>>>
The text goes on here.
My main activity outside of the workplace is taking care of my home. I have a few hobbies and interests (mostly crafts), but my time is spent with my family. I never saw myself being a stay-at-home mom when I was growing up, but once I had my children, I couldn’t imagine not spending as much time as possible with them. I am a homemaker. I build our budget and meal plan. I get the groceries and clean the house. I do the laundry and put away the girls’ toys (which probably takes the most time because they’re a hot mess). For some people, this might sound exhausting – and it is – but I absolutely love taking care of my family and my home.
Walsworth always told me they are a family company, and I believed that from what I saw. But when I joined the team, I really felt it. Since I started working with Walsworth, I have gotten married and had two babies. Through every change, I have been supported. If I had an insurance or HR issue, I could always get with someone and get it resolved promptly. If I had a family emergency, I was always given grace in taking time to handle things. When I had both of my girls and needed to make a change, I was met with solutions and not with resistance. Walsworth has supported me through my big life changes in ways I couldn’t have imagined when I first started.